This week in Havana, Cuba and the European Union will begin negotiations designed to put an end to 25 years of quarrels. Earlier this year, on February 10, Brussels adopted negotiating directives for a political dialogue and co-operation agreement with Havana. On that occasion the EU’s Vice President and High Representative for Foreign Affairs and Security Policy, Catherine Ashton, stated that “these negotiations will help consolidate our engagement with Cuba. This is not a policy change from the past. Just as we want to support reform and modernization in Cuba, we have consistently raised human rights concerns which will remain at the core of this relationship.”
Notwithstanding that statement, the proposal means a tacit recognition that the so-called Common Position adopted in 1996 by the European Council of Ministers has failed. Instigated by the right wing Spanish government of José María Aznar, who later became one of the Bush Administration’s main allies in the prosecution of the Iraq war in 2003, the Common Position was an attempt to align European policies with U.S. policies on Cuba. That development coincided in time with the adoption by Congress and the Clinton administration of the Helms-Burton legislation, which strengthened and codified American unilateral economic sanctions against the Caribbean nation. The supporters of Helms-Burton in Capitol Hill argued that both policies would bring about the desired “regime change” in Cuba. After almost 20 years, no such thing has happened.
In 2003, the same year of the Iraq invasion, the European Union, reacting to developments in the Island, but also to the global context, imposed mild sanctions on Cuba. It coincided with the moment when Washington made a renewed effort to punish Havana by prohibiting Cuban Americans from travelling to the Island except for once every three years and significantly curtailing the already minimal visits of Americans, which had received a boost by Clinton’s people-to-people policies in 1998-2001.
Inside the EU there have always been some discrepancies on how to deal with Cuba. Some governments, a minority usually closer to Washington, have supported different kinds of sanctions, never reaching the level of an all-out embargo, nor attempts at diplomatic isolation, as the United States has done. But a majority of members has refused to follow that lead. As a matter of fact, since the 1990s European diplomats have been criticizing and even condemning U.S. sanctions policy towards Cuba, arguing that they are unilateral and illegal as they are unacceptably extraterritorial. At the UN and other international forums, European diplomats have consistently voted with Cuba and against the United States on this issue.
The EU and its members states have always favored engagement and normal relations with Havana: most of them maintain embassies, consulates and even aid offices in the Cuban capital; 18 of them have signed cooperation agreements with the Cuban government; and they have never excluded Cuba from participating in their summits with Latin America and the Caribbean, which take place through two different processes: the Iberoamerican conferences of heads of states and government since 1992; and the Latin America and Caribbean-European Union summit gatherings since 1994. Havana was even selected to be the venue for the 1999 Iberoamerican conclave, an occasion in which both the King of Spain and José María Aznar himself visited Cuba, together with other Presidents and Prime Ministers of members countries.
After relations deteriorated significantly during the period 2003-2008, the European Union started to change its approach to Cuba. That process was determined to a great extent by events in the Island itself, where Raúl Castro had succeeded his brother Fidel as President and initiated a reform process.
As a result, both sides began a political dialogue with high officials visiting each other’s capitals. More recently the Foreign Ministers of the Netherlands and France have met President Raúl Castro in Havana. This dialogue has reinforced the European presence in Cuba, which includes the functioning in the country of a number of European NGOs and the promotion of cultural, educational, academic and scientific exchanges. To mention just a few instances: France maintains a cooperation agreement that permits Cuban scholars to do their PhD work in French institutions and supports the presence in Havana of the Alliance Française; young Cubans attend British educational institutions under the Scheveningen scholarship program and the British Council is active in the Cuban capital; there is a Humboldt Chair at Havana University designed to promote German studies. More recently the European Union itself has started to develop cooperation activities either directly or through UN programs designed to promote food security and neutralize the damage of climate change, for example.
All these initiatives, which are quite successful, have been carried out by engaging with the Cuban government, which usually accepts and supports them, and not by a policy of sanctions and isolation. They contrast significantly with the bungled US attempts to carry out its activities in Cuba through covert programs financed by funds from USAID, not only ignoring Cuba’s government but with the clear intention of undermining or subverting its authority. The big difference is that European activities are carried out with full respect for Cuban sovereignty, a demand that is dear not only for the government but also for civil society.
<<<
Relaxed crystal structures (calculated, machine-learned potential, ±1.2 kcal/mol per atom)

### TmRh2Cd
Space group Fm-3m (No. 225), 16 atoms in the conventional cell
Cell: a = 6.498 Å
Tm ×4 at 0.0000 0.0000 0.5000
Cd ×4 at 0.5000 0.0000 0.5000
Rh ×8 at 0.7500 0.7500 0.7500
Volume 68.6 Å³ per formula unit, formation energy -59 kcal/mol
Same arrangement of atoms: ScUTc2, ErHfRu2, TbPd2Sn

---

### YRh2Cd
Space group Fm-3m (No. 225), 16 atoms in the conventional cell
Cell: a = 6.549 Å
Y ×4 at 0.5000 0.5000 0.0000
Cd ×4 at 0.5000 0.0000 0.0000
Rh ×8 at 0.7500 0.7500 0.7500
Volume 70.2 Å³ per formula unit, formation energy -53 kcal/mol
Same arrangement of atoms: TmPd2Cd, PmCu2Zn, MgLaAg2, TbNbRu2

---

### Y10RuCd3
Space group P6_3/mmc (No. 194), 28 atoms in the conventional cell
Cell: a = 9.577 Å, c = 9.789 Å
Y ×2 at 0.0000 0.0000 0.0000
Y ×12 at 0.7903 0.5806 0.9402
Y ×6 at 0.4585 0.9170 0.7500
Cd ×6 at 0.1130 0.2260 0.7500
Ru ×2 at 0.6667 0.3333 0.7500
Volume 388.8 Å³ per formula unit, formation energy -89 kcal/mol
Same arrangement of atoms: Y10NiCd3

---

### Y4RuCd
Space group F-43m (No. 216), 96 atoms in the conventional cell
Cell: a = 13.557 Å
Y ×24 at 0.0000 0.0000 0.1889
Y ×16 at 0.5974 0.5974 0.5974
Y ×24 at 0.0605 0.7500 0.7500
Cd ×16 at 0.1704 0.8296 0.1704
Ru ×16 at 0.1098 0.8902 0.6098
Volume 155.7 Å³ per formula unit, formation energy -41 kcal/mol
Same arrangement of atoms: Ho4PdCd, La4CoCd, Er4RhIn, Nd4PdCd
>>>
(end of the data)
From the European perspective, two significant achievements have been obtained: in 2010 the Cuban government released more than 300 political prisoners; and European governments and non-governmental organizations have been increasing their noteworthy presence in Cuba. In addition the EU is, together with Venezuela and China, one of its three largest trading partners, as it is the first foreign investor and the third tourist supplier.
In a development that shows the pragmatism of the Havana government, its Foreign Minister, Bruno Rodríguez, announced on March 3 that it would accept the invitation of the European Union to start negotiations. This is a reversal of the traditional Cuban position, which was to demand as a pre-condition the repeal of the Common Position. In making this decision, its leaders have not ignored the words of the European Union’s Vice President and High Representative for Foreign Affairs and Security Policy, Catherine Ashton, who stated on February 10th: “I hope Cuba will take up this offer, and that we can work soon towards a stronger relationship.”
Polymorphs of TiSO5 (computed, ±7 meV/atom)

A) Cc, 82.7 Å³ per formula unit, relative energy 0 meV/atom
   Ti: 6 O at 1.67–2.20 Å
   S: 4 O at 1.44–1.48 Å
   O: 0 to 1 S at 1.44–1.48 Å, 1 to 2 Ti at 1.67–2.20 Å

B) P1, 89.8 Å³ per formula unit, relative energy 5 meV/atom
   Ti: 6 O at 1.68–2.26 Å
   S: 4 O at 1.44–1.48 Å
   O: 0 to 1 S at 1.44–1.48 Å, 1 to 2 Ti at 1.68–2.26 Å

C) Pna2_1, 92.3 Å³ per formula unit, relative energy 11 meV/atom
   Ti: 6 O at 1.68–2.20 Å
   S: 4 O at 1.45–1.48 Å
   O: 0 to 1 S at 1.45–1.48 Å, 1 to 2 Ti at 1.68–2.20 Å

* * *

Lowest-energy products of mixtures of solids, 0 K

TiS2 + PtS2: no products of lower energy found
CoO + Ac2O3: no products of lower energy found
CdBr2 + 2 K -> Cd + 2 KBr   −112 ± 2 kcal/mol
SrCl2 + Sc: no products of lower energy found

* * *

Bond lengths by coordination number

{"bond": "Ti–S", "neighbours": "6", "average length, median (Å)": "2.45", "average length, middle 80% (Å)": "2.42–2.52", "crystals": "211", "example": "MgTi4S8"}
{"bond": "Zr–S", "neighbours": "6", "average length, median (Å)": "2.56", "average length, middle 80% (Å)": "2.53–2.61", "crystals": "65", "example": "NaYZrS4"}
{"bond": "Hf–S", "neighbours": "6", "average length, median (Å)": "2.53", "average length, middle 80% (Å)": "2.50–2.57", "crystals": "34", "example": "BaHfS3"}
The page goes on here.
First Vice President Miguel Díaz Canel, the most prominent figure of the Cuban government after Raúl Castro and the person most likely to succeed him when he retires in 2018, assured journalists in Havana on April 27 that his government would favor anything that can be constructed on the basis of respect. Last December 21, President Raúl Castro used practically the same words to describe what he labeled as a more civilized relationship with the United States: “If we really want progress in our bilateral relations, we will have to learn to respect our mutual differences and to get accustomed to live peacefully with them.”
There is no doubt that Cuba and the European Union have taken mutually significant steps to raise the relationship to a higher level. It won’t be an easy process to reach a cooperation agreement. Yet the European Union and Cuba are showing both realism and pragmatism by abandoning outdated positions towards each other. Those attitudes bode well for the negotiating process.
What does this mean for the United States?
It is evident that once more a significant global actor has decided not to follow the U.S. lead and take a different stand on an issue in which Washington is frozen in time. President Obama and Secretary Kerry have candidly recognized the fact that the American policy towards Cuba has to be updated in a thoughtful and creative manner. Brussels has shown the way. In this sense, the State Department could take the cue from its European partners by embracing bold steps that are not hostage to lobby groups which are losing their grip on the Cuban American electorate anyway, as recent polls have shown.
The European Union is positioning itself in Cuba in ways that can only be beneficial to their interests and values. Change in the Island is relentless and will result in a more open and market-oriented society. The smart thing to do is to facilitate transparent exchanges and not carry out half-cooked covert operations as it has recently been revealed about USAID Cuba programs. These programs tend to reinforce the climate of mistrust that exists in general, even though Cuba and the United States cooperate on sensitive security issues like counter-narcotics operations.
As in other similar processes, there are differences among Cuban political and social leaders about the pace and scope of change. Continuing present American policies benefits the opponents of reform in a country where foreign unyielding sanctions and attempts at isolation have in the past reinforced the siege mentality and fed the conservative arguments to reject any opening.
EU leaders have learnt that lesson. It is up to the US to choose between a policy of engagement, as the European Union has done, or continue trying to bring about change by coercion, an attitude that has obviously failed dismally. Recent Cuban reforms facilitate trade and foreign investment. U.S. economic, trade, political and societal interests can benefit from them. Updating the policy, as the EU has done and President Obama pledged to do, could reboot the relationship when younger leaders in the Island, like Mr. Díaz Canel, who is 53, are in the process of replacing the older revolutionary leadership. These leaders have only known the United States as the country that has embargoed and punished them for the last 55 years, almost all their lives.